# Electron affinities of radicals (calculated, gas phase, 298.15 K, machine-learned potential, ±0.02 eV)

{"radical": "CCCC(=O)C=CCC[NH]", "anion": "CCCC(=O)C=CCC[NH-]", "electron_affinity_ev": 1.199}
{"radical": "CC[CH]C(=O)C=CCC1CC1", "anion": "CC[CH-]C(=O)C=CCC1CC1", "electron_affinity_ev": 1.855}
{"radical": "CC[CH]C(=O)C=CCN", "anion": "CC[CH-]C(=O)C=CCN", "electron_affinity_ev": 2.035}
{"radical": "CC[CH]C(=O)C=CCCN", "anion": "CC[CH-]C(=O)C=CCCN", "electron_affinity_ev": 2.069}
{"radical": "CC[CH]C(=O)C=CCC(=O)OC", "anion": "CC[CH-]C(=O)C=CCC(=O)OC", "electron_affinity_ev": 2.080}
{"radical": "CC[CH]C(=O)C=CCC=O", "anion": "CC[CH-]C(=O)C=CCC=O", "electron_affinity_ev": 2.226}
{"radical": "CCCC(=O)C=C[CH]C(N)=O", "anion": "CCCC(=O)C=C[CH-]C(N)=O", "electron_affinity_ev": 2.419}
{"radical": "CC[CH]C(=O)C=CCC(N)=O", "anion": "CC[CH-]C(=O)C=CCC(N)=O", "electron_affinity_ev": 2.528}
{"radical": "CCCC(=O)C=C[CH]C(=O)OC", "anion": "CCCC(=O)C=C[CH-]C(=O)OC", "electron_affinity_ev": 2.547}
{"radical": "CCCC(=O)C=C[CH]C=O", "anion": "CCCC(=O)C=C[CH-]C=O", "electron_affinity_ev": 2.667}
{"radical": "CCCC(=O)C=CCC([NH])=O", "anion": "CCCC(=O)C=CCC([NH-])=O", "electron_affinity_ev": 3.279}

Count the lines above that hold "electron_affinity_ev".

11


Was he using it as a translator? The last I saw no-one knew what he was doing, and people who had been there had said he was taking photos/video? I still think it’s kinda mean to pick on a reporter for that actually- he probably needs the photos for his piece - but the assumptions have all been there was something

Ok, A-Hath (Is this a thing? Could we make this a thing?), just don’t, J-Law fucked up, it’s innapropriate to pull the “strong woman” card for this kind of shit. Also, “FOUR TIME OSCAR NOMINATED” isn’t a “get out of jail card” for this situation.

Anne Hathaway: “Not sure why you’re all hating on JLaw. Remember me? I’m waaaaaaay more annoying.”

Hold on just a second. We all know that diversity happens in front of the camera, not behind the camera.

I mean to be honest as a New York Jew I had zero idea that Jews were a minority in this country until college.

It’s only because we don’t know what we’re missing! My friend ordered bagels from NYC for a brunch last month, and I get it now. I really do.

My heart breaks for Iman (this photo also from their wedding day), that she might have any exposure to this awful woman saying anything and everything to gain attention in the wake of his death. It’s really despicable.

Maybe around this time? So adorable.

David Bowie was a cheating drug addict. That is all.


SPOILER!: That part wasn’t referenced in the 2nd Amendment, so she hasn’t read that far yet.

I’m a member of the Menominee Indian Tribe of Wisconsin. I have to prove my ancestry and my blood quantum by law in order to be considered a member. What she is saying is untrue and unbelievably stupid.

Yeah, she might not be completely stupid but she’s at least three-fifths stupid.

I guess republicans don’t see color anymore.

I like the mix of guests, his style, the absurd humor. The problem, I think, is that he’s much smarter than the American viewing audience as a whole. That was also Conan’s problem.

Which is a shame. Colbert has more talent in his deaf right ear than the rest of these guys.

i feel like it was less about her changing her position and more about her clearly understanding his position on healthcare and then subsequently instructing her daughter to lie about about it

She really is a bad campaigner - she uses right wing-like tactics and its so offputting to a lot of dems. This is exactly why she lost against Obama. Attacks don’t get votes on the liberal side.

That is a very good tweet. He has the receipts, as the youths would say.